
Legislative Update- Feb. 13, 2022

The 2022 Legislative Session is underway and I hope you utilize this newsletter to keep you updated on the happenings in Topeka. This session, I will be serving on the Agriculture Committee, Transportation Committee and Water Committee.

I encourage you to watch the action via the Legislature’s YouTube Page or Listen Live to debate or read testimony via the Legislature’s website. As issues arise, I hope you will reach out to me to share your thoughts and concerns.

Rep. Jim Minnix
State Capitol, Room 512-N

Congressional Redistricting

Every ten years, following the census, the state redraws the boundaries that outline the state’s Congressional districts as well as the Kansas House and Kansas Senate districts.

The Legislature has spent the past year gathering feedback from Kansans about their priorities for redistricting and we have gotten to work quickly. For me, it is important that the Legislature actually draw maps, as they failed to do so ten years ago and left it in the hands of the courts. To me, that is neglecting our duty.

The Legislature, first, took up the Congressional map and passed Ad Astra 2. The map was vetoed by the Governor and this past week the Legislature voted to override the veto. I supported the map and the override. While not perfect, the map accomplishes the core goal of redistricting which is to ensure that every Kansan is equally represented. Redistricting is a messy process and will likely end up in court. I’ll keep you posted on the outcome of this as well as the other maps.

Check out the Legislature’s redistricting website and to see the submitted maps and even learn how you can submit your own map!

Economic Development

In western Kansas, we are all too familiar with trying to attract businesses to our area. The state of Kansas is no different, but they are competing with other states. Recently, the Department of Commerce came to the Legislature with an incentive package to help attract a prospective manufacturing company who intends to invest $4 billion in Kansas. They propose to bring 4,000 jobs to Kansas and build a 3-million-square-foot manufacturing facility.

I am a bit skeptical of tax incentives, but the House Commerce Committee did a great job digging into the proposal. The legislation now ensures that the incentives benefit Kansas and that we will see a return on investment. I voted in favor of the Attracting Powerful Economic Expansion Act (SB 347).

Budget and Taxes

When the Governor gave her annual State of the State address, she outlined a variety of measures she wants to fund with the state’s current surplus. I liked some of her budget proposals, disliked others and have a lot of questions about some others. Currently, the House Appropriations committee is combing through the budget proposal, so we can finalize our position and negotiate a final budget with the Senate.

The Governor also proposed to repeal the state’s portion of sales tax on food. The Senate, just this week, proposed to repeal the state’s portion of sales tax on food as well as sales tax on delivery services and sales tax on utilities, in addition to allowing movie theaters to keep the state sales tax on movie tickets for two years.

[numbers from a calculation, not part of this page]
____________
Relaxed molecules: calculated positions (Å); atoms in the order of the SMILES, hydrogens last

**C/C(=C\c1ccncc1)C(F)F**

atom,x (Å),y (Å),z (Å)
C1,-0.284,-0.725,-2.023
C2,0.670,-1.130,-0.939
C3,0.746,-0.621,0.296
C4,-0.062,0.478,0.843
C5,-0.491,0.422,2.170
C6,-1.251,1.461,2.687
N7,-1.596,2.548,1.991
C8,-1.164,2.610,0.729
C9,-0.408,1.618,0.116
C10,1.564,-2.270,-1.325
F11,2.491,-2.548,-0.379
F12,2.241,-1.947,-2.465
H13,-0.634,-1.606,-2.563
H14,0.207,-0.082,-2.753
H15,-1.147,-0.202,-1.620
H16,1.447,-1.073,0.986
H17,-0.237,-0.426,2.791
H18,-1.598,1.423,3.711
H19,-1.433,3.502,0.179
H20,-0.072,1.752,-0.902
H21,1.010,-3.187,-1.529

Bonds of each atom but hydrogen, with their lengths:
C1: C2 1.500, H13 1.091, H14 1.090, H15 1.087
C2: C1 1.500, C3 1.338, C10 1.499
C3: C2 1.338, C4 1.470, H16 1.082
C4: C3 1.470, C5 1.396, C9 1.396
C5: C4 1.396, C6 1.387, H17 1.081
C6: C5 1.387, N7 1.336, H18 1.082
N7: C6 1.336, C8 1.335
C8: N7 1.335, C9 1.390, H19 1.082
C9: C4 1.396, C8 1.390, H20 1.080
C10: C2 1.499, F11 1.353, F12 1.365, H21 1.091
F11: C10 1.353
F12: C10 1.365

Angles: C1–C2–C3 127°, C1–C2–C10 113°, C3–C2–C10 120°, C2–C3–C4 127°, C3–C4–C5 120°, C3–C4–C9 124°, C5–C4–C9 117°, C4–C5–C6 120°, C5–C6–N7 124°, C6–N7–C8 117°, N7–C8–C9 124°, C4–C9–C8 119°, C2–C10–F11 113°, C2–C10–F12 109°, F11–C10–F12 107°

C2=C3 E: C10 and C4 on opposite sides

**O=C1C=CC[C@@H](Oc2ccccc2)C1**

atom,x (Å),y (Å),z (Å)
O1,-2.852,2.322,1.318
C2,-2.627,1.200,0.912
C3,-3.433,0.041,1.345
C4,-3.139,-1.204,0.948
C5,-1.962,-1.536,0.081
C6,-0.903,-0.456,0.170
O7,0.085,-0.773,-0.797
C8,1.337,-0.243,-0.657
C9,1.726,0.624,0.360
C10,3.043,1.079,0.401
C11,3.966,0.685,-0.555
C12,3.564,-0.179,-1.571
C13,2.260,-0.642,-1.625
C14,-1.527,0.909,-0.087
H15,-4.274,0.254,1.990
H16,-3.770,-2.025,1.266
H17,-2.279,-1.632,-0.962
H18,-1.537,-2.497,0.370
H19,-0.459,-0.483,1.170
H20,1.031,0.957,1.115
H21,3.339,1.753,1.194
H22,4.983,1.047,-0.515
H23,4.270,-0.497,-2.325
H24,1.932,-1.316,-2.403
H25,-0.802,1.718,-0.057
H26,-1.975,0.894,-1.085

Bonds of each atom but hydrogen, with their lengths:
O1: C2 1.214
C2: O1 1.214, C3 1.477, C14 1.514
C3: C2 1.477, C4 1.339, H15 1.081
C4: C3 1.339, C5 1.499, H16 1.083
C5: C4 1.499, C6 1.515, H17 1.094, H18 1.090
C6: C5 1.515, O7 1.418, C14 1.523, H19 1.094
O7: C6 1.418, C8 1.367
C8: O7 1.367, C9 1.392, C13 1.396
C9: C8 1.392, C10 1.394, H20 1.079
C10: C9 1.394, C11 1.386, H21 1.082
C11: C10 1.386, C12 1.393, H22 1.080
C12: C11 1.393, C13 1.385, H23 1.081
C13: C8 1.396, C12 1.385, H24 1.080
C14: C2 1.514, C6 1.523, H25 1.087, H26 1.094

Angles: O1–C2–C3 122°, O1–C2–C14 122°, C3–C2–C14 116°, C2–C3–C4 122°, C3–C4–C5 123°, C4–C5–C6 111°, C5–C6–O7 107°, C5–C6–C14 110°, O7–C6–C14 112°, C6–O7–C8 119°, O7–C8–C9 125°, O7–C8–C13 115°, C9–C8–C13 120°, C8–C9–C10 119°, C9–C10–C11 121°, C10–C11–C12 119°, C11–C12–C13 121°, C8–C13–C12 120°, C2–C14–C6 111°

C6 [C@@H]: H19, O7, C14 clockwise seen from C5

**C=C[C@@H](O/C=C/c1ccc(C#N)cc1)[S@@](C)=O**

atom,x (Å),y (Å),z (Å)
C1,1.679,-2.402,0.997
C2,1.872,-1.400,1.852
C3,0.799,-0.470,2.297
O4,-0.481,-0.740,1.773
C5,-0.811,-0.173,0.582
C6,0.008,0.461,-0.265
C7,-0.447,1.047,-1.528
C8,-1.783,1.398,-1.763
C9,-2.179,1.914,-2.984
C10,-1.238,2.108,-3.998
C11,-1.647,2.645,-5.263
N12,-1.980,3.074,-6.285
C13,0.101,1.788,-3.772
C14,0.485,1.265,-2.548
S15,0.588,-0.516,4.137
C16,0.101,-2.237,4.256
O17,1.958,-0.406,4.691
H18,2.491,-3.057,0.720
H19,0.711,-2.582,0.550
H20,2.839,-1.223,2.306
H21,1.078,0.571,2.114
H22,-1.861,-0.323,0.381
____________
-- end --

While I support repealing or reducing the sales tax on food, it is my hope the House Tax Committee will have a broader discussion about what tax reform should look like for Kansas families and businesses. If you have ideas, I hope you’ll share them with me!